That feeling when you’re trying to pace yourself on a long project but also push yourself to write as fast as you can, and you can’t seem to agree with yourself on a leadership style for dealing with yourself.
Author: marylowd
The more I see of pandas, the more I love them.
Look, pandas are just really lovable.
Dark Crystal: Age of Resistance
I’m approaching the end of Dark Crystal: Age of Resistance, and I’m just totally baffled about how they’ll give it a satisfying end, given that it’s a prequel to a movie that’s set post-gelfling genocide and mid-podling genocide.
That’s a challenging mark to hit. Continue reading “Dark Crystal: Age of Resistance”
Balancing Character Names
That feeling when you’re trying to balance the names of the characters in a space opera novel so that they don’t all start with the same letter, and you end up staring at a bunch of letters, shuffling them around, until written language doesn’t mean anything anymore…
Heathers vs. Les Mis
That feeling when you’re tempted to write an essay explaining how Heathers is a better musical than Les Miserables. But there are probably better uses of your time, so you try to let the feeling pass.
Grow the Public Domain
Under 1978 copyright law, Spider-Man would have entered the public domain in 2019.
I just saw someone arguing that public domain Spider-Man would be a nightmare, cause then people could make him trans/gay/bi/etc.
Copyright law right now is on the side of evil and fascism. Continue reading “Grow the Public Domain”
The Years Start Coming…
Pasted in at this point: a table of results
/*
Calculated geometry (gas phase, Å, at the energy minimum)

22
C7H11NO3
H -1.6154 1.5142 -0.8720
C -0.5240 1.0421 1.3534
H -1.3273 0.4298 1.7674
O -0.8656 3.0584 2.5315
C -0.1974 0.5116 -0.0469
O -1.4818 3.0298 0.3828
O -1.3129 0.5958 -0.8991
C 0.2130 -0.9566 0.0315
H 0.3360 0.9590 2.0152
C 0.9632 -3.0288 -1.1762
H 1.8476 -3.1296 -0.5469
C 0.5561 -1.5696 -1.3179
H -0.6262 -1.4921 0.4815
H 1.0640 -1.0430 0.7113
H 1.1917 -3.4685 -2.1453
H -0.3062 -1.4797 -1.9770
N 1.8376 1.9180 -0.9819
H 0.1635 -3.6158 -0.7236
H -1.2179 3.9539 2.4436
C -1.0033 2.4683 1.3387
H 1.3677 -1.0022 -1.7773
C 0.9376 1.3051 -0.5926
SMILES: CCC[C@](O)(C#N)CC(=O)O

42
C13H18N4O5S2
C -2.7841 0.8246 0.2921
C 0.9870 -0.4182 -2.3057
H -0.9327 -2.3448 -0.4273
H -2.6837 -1.1369 2.5135
H -0.0466 -0.9482 1.2696
H 0.4043 1.8608 -1.8056
H -2.9734 1.2028 2.3758
O -0.5712 4.0586 -1.2197
C 1.5243 -0.2481 -0.9331
H 2.9149 -2.4166 2.6795
C 2.1885 -1.2996 -0.2987
H 3.3879 -3.1575 1.1411
H -2.5547 2.4990 -0.9668
H 1.7775 1.9370 1.6319
C -1.5745 -1.7041 0.1742
N 2.5076 0.0175 1.6555
C 0.2905 -1.9152 -3.9472
H 2.3181 -2.2361 -0.8197
C 2.6683 -1.1395 0.9914
S -1.9152 -0.2559 -0.9074
N 0.6778 2.0159 -0.8399
O 0.7101 0.4902 -3.0587
C 1.8845 1.0270 1.0614
C -2.2184 0.7701 1.7081
H -3.8431 0.5737 0.2785
O -1.1009 1.6587 1.6422
O 0.8405 3.8657 0.8281
H -1.2563 -0.3808 3.2087
N -0.9467 -1.3877 1.4202
O 0.8300 -1.7035 -2.6334
H 0.2072 -2.9901 -4.0537
H 0.9582 -1.5017 -4.6977
C 1.3618 0.9566 -0.2393
C -1.4818 2.7080 0.7999
H 4.4197 -1.9417 1.9088
S -0.0378 3.2947 -0.1374
H -1.7547 3.6021 1.3728
C 3.3883 -2.2345 1.7166
C -1.7818 -0.5681 2.2733
H -2.5108 -2.2267 0.3695
H -0.6830 -1.4392 -4.0284
N -2.5956 2.2315 0.0069
SMILES: COC(=O)c1cc(C)ncc1NS(=O)(=O)[C@H]1N[C@H]2SCNC[C@H]2O1

42
C13H18N4O5S2
C 3.5737 0.5363 -1.6684
H -3.7500 -1.1873 0.1022
H 0.5248 2.9274 -4.8514
C -0.0912 -1.8079 1.8372
C -3.4844 -0.8810 1.1123
C 2.1239 0.8162 -1.8135
H 2.3442 1.8677 -3.6676
O 0.1016 0.8385 1.8775
H -2.6899 -2.7798 1.7366
N -4.6699 -0.9865 1.9634
H 6.0959 1.2715 -1.5636
H 6.1626 1.4062 -3.3437
H 5.9219 -0.1828 -2.5615
O -1.1452 -1.6781 0.9246
C 0.2915 1.7721 -3.0560
H -0.8723 1.8429 -4.8432
S 0.9457 -0.3072 1.7545
O 4.3091 1.1256 -2.6105
C -4.4540 -0.6683 3.3509
H -1.8436 -0.1813 3.0527
N 1.6159 -0.3563 0.2609
C -0.1528 0.6678 -1.0893
C 1.1998 0.3787 -0.8582
C -1.9492 -1.2710 3.0476
O 2.0175 -0.5462 2.6704
C 1.6468 1.5219 -2.9206
H -0.8939 0.3236 -0.3843
N -0.6744 -1.9588 3.1549
H -0.9140 3.3187 -3.8931
H 0.5746 -2.6321 1.5766
C -0.2673 2.5121 -4.2325
H -5.0762 -1.9091 1.8794
H 2.6147 -0.5534 0.2809
S -3.2174 -1.7079 4.2502
C 5.7192 0.8829 -2.5053
N -0.5931 1.3403 -2.1420
H -0.0664 -1.6157 3.8883
C -2.3701 -1.7360 1.6738
H -3.1657 0.1627 1.0753
H -4.1205 0.3664 3.4280
H -5.3833 -0.7785 3.9027
O 4.0615 -0.1543 -0.7963
SMILES: COC(=O)c1cc(C)ncc1NS(=O)(=O)[C@H]1N[C@@H]2SCNC[C@H]2O1

25
C6H8ClN5O4S
H -2.2837 -2.5224 -3.6494
Cl 0.2248 1.7347 6.6523
C 0.1661 -0.1198 -2.1623
C 0.4257 1.3011 5.0044
H 1.5988 -0.5859 1.1835
O 0.8816 -0.1369 -0.9244
C 0.2817 0.5315 0.1056
S -0.6490 -1.7427 -2.2242
N 0.9593 0.1894 1.2496
N -0.0636 1.7017 2.7349
C -0.2164 2.0314 4.0007
O -0.6392 1.2853 -0.0077
H -2.5451 -0.8022 -3.2484
H -1.2753 -1.2699 -4.4363
N 1.3592 -0.0750 3.4627
H 1.6811 -0.7338 -3.3313
C 0.7179 0.6367 2.5332
O -1.3555 -1.9063 -0.9901
H 1.4328 0.9089 -3.3485
N 1.2083 0.2761 4.7333
H -0.5958 0.6554 -2.1179
O 0.3456 -2.6952 -2.6249
C -1.8106 -1.5497 -3.5344
H -0.8385 2.8840 4.2365
N 0.9899 0.0037 -3.2969
*/
The page goes on here.
German Chocolate Cake in a Cup
Me: I should really focus more on my writing…
Also me: puts lure on coffee shop PokéStop
The story-telling part of my brain is acting like a dog who I’ve put on a leash but doesn’t want to go on a walk… just lying there on the floor, pretending to have no feet and insisting that if I want it to write stories, I’ll have to drag it.
T.K., Truggster, and Kermit urge me to add words to my blank page, but instead, I stubbornly go buy another drink because this place has one called “German chocolate cake in a cup,” and I must try it.
Update: it is A-MA-ZING.
There is soooooo much sugar in this German-chocolate-cake-in-a-cup drink. Sooooooo much.
Stomach: why are you putting this much sugar in me? oof
Brain: we will bathe in the brilliance of sugary goodness forever! feed us sugar and you can write again!
Me, working on a story that makes no sense: “Wait, wait, no, stop, what if there was an octopus… that… used to be eight mice????”
I am told that letting me buy a giant inflatable narwhal on this much of a sugar high would be like letting someone get a tattoo while drunk. But giant inflatable rainbow-and-sparkle blue narwhals are waaaay less permanent.
So, I came down from the sugar high of the German-chocolate-cake-in-a-cup drink… but there was still a third of it left… and it was mine… so… I mean… I had to drink it… And now I’m flying again. I do not know how they cram that much sugar into one drink.
Next comes calculated results. The page continues afterwards.
~~~
Bond strengths (calculated, gas phase, 298.15 K, from a machine-learned potential, ±0.4 kcal/mol):

CC(C)(F)CCO:

bond	radicals formed	bond dissociation enthalpy (kcal/mol)
C-F	C[C](C)CCO + [F]	117.0
O-H	CC(C)(F)CC[O] + [H]	105.4
C-H	[CH2]C(C)(F)CCO + [H]	103.2
C-H	CC(C)(F)[CH]CO + [H]	100.5
C-O	[CH2]CC(C)(C)F + [OH]	94.4
C-H	CC(C)(F)C[CH]O + [H]	93.0
C-C	[CH3] + C[C](F)CCO	90.8
C-C	C[C](C)F + [CH2]CO	90.4
C-C	[CH2]C(C)(C)F + [CH2]O	88.1

CC(C)(F)CCl:

bond	radicals formed	bond dissociation enthalpy (kcal/mol)
C-F	C[C](C)CCl + [F]	113.0
C-H	[CH2]C(C)(F)CCl + [H]	103.8
C-H	CC(C)(F)[CH]Cl + [H]	98.8
C-C	[CH3] + C[C](F)CCl	89.6
C-C	C[C](C)F + [CH2]Cl	88.3
C-Cl	[CH2]C(C)(C)F + [Cl]	85.4


## Reaction enthalpies from bond strengths (computed, isolated molecules, 298.15 K, bond dissociation enthalpies in kJ/mol, ±2 kJ/mol)

CCN1CCN(O)CC1 + Br -> CBr + CN1CCN(O)CC1: ΔH 24.4 kJ/mol
  broken: C-C in CCN1CCN(O)CC1 342.5, Br-H in Br 364.7
  formed: C-Br in CBr 293.5, C-H in CN1CCN(O)CC1 389.3


**Geometry, calculated (isolated molecules, Å, at the energy minimum)**

12
C4H4BrNO2
H -0.5912 1.4658 1.5904
C -0.9860 0.4662 1.7684
Br 2.8579 -0.3313 -2.4975
O -0.9183 -0.8088 -1.4994
C -0.4957 -0.2526 -0.3648
H -1.8540 0.5175 2.4140
H 1.4645 0.4878 0.3311
O -1.4413 -0.1108 0.5458
N 0.1763 -0.9082 -2.3838
C 0.8334 0.0409 -0.4112
C 1.1738 -0.4036 -1.7123
H -0.2195 -0.1628 2.2193
SMILES: COc1cc(Br)no1

13
C5H4N2O2
C -0.6696 0.3113 2.4707
C -0.1646 -0.1442 0.2475
C 0.5769 -0.0484 -1.7815
O 0.9510 1.0719 -1.1350
C -0.1336 -0.8700 -0.9758
H -1.1418 1.2632 2.2382
H -0.5662 -1.8263 -1.2001
H 0.3735 0.4798 2.7279
N 0.4689 1.0012 0.1701
O -0.7654 -0.5750 1.3490
C 0.9736 -0.1758 -3.1415
H -1.1892 -0.1880 3.2791
N 1.2864 -0.2996 -4.2486
SMILES: COc1cc(C#N)on1

15
C5H5NO4
N -1.3729 -1.1511 -0.7577
C 0.4289 1.5381 2.3751
H -1.2155 -2.1165 -2.6289
H 1.3400 0.6315 -0.1690
O -1.6268 -0.5957 0.4896
H 0.5768 2.3403 1.6536
O 1.4515 -0.7622 -2.7975
H 1.3216 0.9172 2.4329
C 0.3781 -1.1309 -2.4143
C -0.5731 0.1588 0.8299
H 0.1944 1.9493 3.3489
O -0.6990 0.7434 2.0039
C -0.1905 -0.7088 -1.1053
C 0.3881 0.1394 -0.1349
O -0.4017 -1.9527 -3.1266
SMILES: COc1cc(C(=O)O)no1

14
C5H5NO3
H -0.1123 -0.5028 2.6039
C -1.1033 -0.7546 2.2287
O 2.5864 -0.4749 -2.1911
O -1.1951 1.3601 -0.5730
H 0.9544 -0.9611 0.2740
C 0.6145 0.5227 -1.3749
C -0.7764 0.4075 0.2704
O -1.5569 0.2507 1.3226
H -1.8190 -0.7675 3.0412
C 0.3708 -0.1774 -0.1673
H 1.6924 1.0356 -3.1983
C 1.7182 0.3530 -2.3370
N -0.2954 1.4326 -1.6324
H -1.0782 -1.7240 1.7333
SMILES: COc1cc(C=O)no1

20
C6H10N2O2
C 2.3279 0.0771 -0.3325
O -1.9817 0.8505 0.8010
C 0.0479 0.7208 0.0408
H 0.9938 3.1362 0.0359
H -2.4660 -2.4076 -1.1857
H -0.1563 -1.4235 -0.6668
O -2.8842 -1.1398 0.3998
H 1.9899 -0.7846 -0.9015
N 1.3124 1.1115 -0.3354
H 2.5899 -0.2501 0.6805
H -3.6358 -2.9708 0.0328
H -1.8962 -2.9606 0.4116
C 1.7559 2.3827 0.2086
H 1.9419 2.3260 1.2866
C -1.8117 -0.3675 0.3049
N -0.7636 1.5607 0.6476
H 2.6736 2.6726 -0.2981
C -2.6982 -2.4507 -0.1218
H 3.2223 0.4673 -0.8128
C -0.5619 -0.5502 -0.1956
SMILES: COc1cc(N(C)C)no1
~~~
The page goes on here.
The Promise of New Heffe
by Mary E. Lowd
Originally published in Exploring New Places, July 2018

The evacuation of Heffe VIII occurred when Jeaunia was only a pup. Her memories of waiting in the long lines on the hot spaceport tarmac were dim. She did remember playing games with her cousins on the crowded flight to Crossroads Station afterward, and she thought she could remember the view of the swollen Heffen sun through the spaceship’s rear windows. She couldn’t be sure, though. The bloody smear of red giant sunlight in her memories could have been a fabrication. She had been very young. Continue reading “The Promise of New Heffe”
____________
Reaction enthalpies from bond strengths, calculated (gas phase, 298.15 K, bond dissociation enthalpies in kcal/mol, from a machine-learned potential, ±0.5 kcal/mol)

C=CC(C)CC(C=C)N(C)C + Br → C=CC(C)CBr + C=CCN(C)C; broken C-C in C=CC(C)CC(C=C)N(C)C 67.9, Br-H in Br 87.2; formed C-Br in C=CC(C)CBr 71.6, C-H in C=CCN(C)C 79.2; ΔH 155.1 - 150.8 = 4.3 kcal/mol

CCC=CC[N+](=O)[O-] + ClCl → O=[N+]([O-])CC=CCCCl + Cl; broken C-H in CCC=CC[N+](=O)[O-] 101.8, Cl-Cl in ClCl 57.8; formed C-Cl in O=[N+]([O-])CC=CCCCl 84.8, H-Cl in Cl 103.0; ΔH 159.6 - 187.8 = -28.2 kcal/mol

CN(CCC#N)[N+](=O)[O-] + [H][H] → CC#N + CN(C)[N+](=O)[O-]; broken C-C in CN(CCC#N)[N+](=O)[O-] 75.2, H-H in [H][H] 104.1; formed C-H in CC#N 96.3, C-H in CN(C)[N+](=O)[O-] 93.1; ΔH 179.3 - 189.4 = -10.1 kcal/mol

COC(=O)C1CCCC(C=O)C1 + O → COC(=O)C1CCCC(C(=O)O)C1 + [H][H]; broken C-H in COC(=O)C1CCCC(C=O)C1 89.3, O-H in O 118.6; formed C-O in COC(=O)C1CCCC(C(=O)O)C1 109.2, H-H in [H][H] 104.1; ΔH 207.9 - 213.3 = -5.4 kcal/mol

-----

## Bond strengths (calculated, isolated molecules, 298.15 K, some bonds left out, ±0.03 eV)

### O=C(O)c1cc(CC=NO)cc(C(F)F)c1

bond	radicals formed	bond dissociation enthalpy (eV)
C-O	O=[C]c1cc(CC=NO)cc(C(F)F)c1 + [OH]	4.768
C-C	O=[C]O + ON=CCc1c[c]cc(C(F)F)c1	4.625
C-C	O=C(O)c1c[c]cc(C(F)F)c1 + [CH2]C=NO	3.865
C-C	[CH2]c1cc(C(=O)O)cc(C(F)F)c1 + [CH]=NO	3.691
N-O	[N]=CCc1cc(C(=O)O)cc(C(F)F)c1 + [OH]	2.698
C-C	O=C(O)c1c[c]cc(CC=NO)c1 + F[CH]F	4.577
C-F	O=C(O)c1cc([CH]F)cc(CC=NO)c1 + [F]	4.669
O-H	[O]C(=O)c1cc(CC=NO)cc(C(F)F)c1 + [H]	4.773
C-H	O=C(O)c1[c]c(CC=NO)cc(C(F)F)c1 + [H]	4.973
C-H	O=C(O)c1cc([CH]C=NO)cc(C(F)F)c1 + [H]	3.448
C-H	O=C(O)c1cc(C[C]=NO)cc(C(F)F)c1 + [H]	4.557
O-H	[O]N=CCc1cc(C(=O)O)cc(C(F)F)c1 + [H]	3.675
C-H	O=C(O)c1cc(CC=NO)[c]c(C(F)F)c1 + [H]	4.940
C-H	O=C(O)c1cc(CC=NO)cc([C](F)F)c1 + [H]	4.069
C-H	O=C(O)c1[c]c(C(F)F)cc(CC=NO)c1 + [H]	4.985

### O=C(O)c1cc(S)c[nH]1

bond	radicals formed	bond dissociation enthalpy (eV)
C-O	O=[C]c1cc(S)c[nH]1 + [OH]	4.775
C-C	O=[C]O + Sc1c[c][nH]c1	5.067
C-S	O=C(O)c1c[c]c[nH]1 + [SH]	4.071
O-H	[O]C(=O)c1cc(S)c[nH]1 + [H]	4.843
C-H	O=C(O)c1[c]c(S)c[nH]1 + [H]	5.253
S-H	O=C(O)c1cc([S])c[nH]1 + [H]	3.361
C-H	O=C(O)c1cc(S)[c][nH]1 + [H]	5.244
N-H	O=C(O)C1=CC(S)=C[N]1 + [H]	4.181

### O=C(O)c1cc(SC=NO)ccc1C(O)C(=NO)c1conn1

bond	radicals formed	bond dissociation enthalpy (eV)
C-O	O=[C]c1cc(SC=NO)ccc1C(O)C(=NO)c1conn1 + [OH]	4.853
C-C	O=[C]O + ON=CSc1c[c]c(C(O)C(=NO)c2conn2)cc1	4.660
C-S	O=C(O)c1c[c]ccc1C(O)C(=NO)c1conn1 + ON=C[S]	3.577
C-S	O=C(O)c1cc([S])ccc1C(O)C(=NO)c1conn1 + [CH]=NO	3.286
N-O	[N]=CSc1ccc(C(O)C(=NO)c2conn2)c(C(=O)O)c1 + [OH]	2.707
C-C	O=C(O)c1[c]ccc(SC=NO)c1 + O[CH]C(=NO)c1conn1	3.635
C-O	O=C(O)c1cc(SC=NO)ccc1[CH]C(=NO)c1conn1 + [OH]	3.585
C-C	O=C(O)c1cc(SC=NO)ccc1[CH]O + ON=[C]c1conn1	3.392
N-O	[N]=C(c1conn1)C(O)c1ccc(SC=NO)cc1C(=O)O + [OH]	2.955
C-C	O=C(O)c1cc(SC=NO)ccc1C(O)[C]=NO + [c]1conn1	5.344
O-H	[O]C(=O)c1cc(SC=NO)ccc1C(O)C(=NO)c1conn1 + [H]	4.882
C-H	O=C(O)c1[c]c(SC=NO)ccc1C(O)C(=NO)c1conn1 + [H]	5.086
C-H	O=C(O)c1cc(S[C]=NO)ccc1C(O)C(=NO)c1conn1 + [H]	4.494
O-H	[O]N=CSc1ccc(C(O)C(=NO)c2conn2)c(C(=O)O)c1 + [H]	3.850
C-H	O=C(O)c1cc(SC=NO)[c]cc1C(O)C(=NO)c1conn1 + [H]	5.033
C-H	O=C(O)c1cc(SC=NO)c[c]c1C(O)C(=NO)c1conn1 + [H]	5.085
C-H	O=C(O)c1cc(SC=NO)ccc1[C](O)C(=NO)c1conn1 + [H]	3.603
O-H	[O]C(C(=NO)c1conn1)c1ccc(SC=NO)cc1C(=O)O + [H]	4.802
O-H	[O]N=C(c1conn1)C(O)c1ccc(SC=NO)cc1C(=O)O + [H]	3.810

### O=C(O)c1cc2c(c(NS(=O)(=O)c3cnsn3)c1)NCC2
____________
The page goes on here.
Shreddy and the Silver Egg
by Mary E. Lowd
Originally published in Tales from the Guild: Music to Your Ears, September 2014

There is nothing better than a patch of early evening sunlight, especially with the quiet strains of an opera playing on the Red-Haired Woman’s television in the other room. There is nothing worse than watching an uncouth dog, lolling unappreciatively, in the single square of sun left on the kitchen floor, insensible to both the golden warmth and the soft singing in the distance.